/ / Career Growth - Your Goal? Learn How to Get It!

Career Growth - Your Purpose? Find out how to achieve it!

Who among us does not dream of a brilliant career?To accomplish it means to raise your social status, to receive a stable high income, or just to grow in your own eyes and in the eyes of others. For a successful career, certain conditions and personal qualities are necessary, and it is possible to achieve them.

First of all, let's see what conditions forthis is necessary. First you need to understand whether your career growth is possible in this organization. Often this becomes a problem, because for some positions, the career ladder is not provided. For example, if you work as a system administrator in a trade organization, then there is not much to hope for, except for the position of head of the IT department, but is there one? Career growth is possible only in profile companies, and, therefore, it is necessary to try to get exactly that. There is, of course, a chance to find another position in this organization, but this will entail mastering new professional skills, or, more precisely, a complete retraining. In some cases, this is justified, and often people, working as couriers or drivers, receive specialized education and enter the staff of qualified employees. The same applies to office managers and secretaries.

By the way, it is much easier to carry out career growth.within one organization, so it is often much more advisable not to rush in search of a higher salary or better position for different companies, but to wait for one’s time in one, especially as the number of jobs in the workbook grows and the distrust of potential employers grows.

(simulation data from elsewhere)
____________
## Crystal structures (computed, ±0.05 eV/atom)

AgVO3
Space group C2/c (No. 15), 40 atoms in the conventional cell
Cell: a = 10.392 Å, b = 9.836 Å, c = 5.508 Å, β = 99.96 °
V ×8 at 0.8013 0.9138 0.2158
Ag ×4 at 0.5000 0.7155 0.2500
Ag ×4 at 0.5000 0.9124 0.7500
O ×8 at 0.6350 0.2710 0.1651
O ×8 at 0.1454 0.0520 0.0734
O ×8 at 0.6392 0.9037 0.1699
Volume 69.3 Å³ per formula unit, formation energy -1.730 eV/atom

---

Tb3Os4Al12
Space group P6_3/mmc (No. 194), 38 atoms in the conventional cell
Cell: a = 8.780 Å, c = 9.509 Å
Tb ×6 at 0.3853 0.1927 0.7500
Al ×4 at 0.6667 0.3333 0.5166
Al ×12 at 0.3265 0.1632 0.0745
Al ×6 at 0.1226 0.5613 0.7500
Al ×2 at 0.0000 0.0000 0.7500
Os ×6 at 0.0000 0.5000 0.5000
Os ×2 at 0.0000 0.0000 0.5000
Volume 317.4 Å³ per formula unit, formation energy -0.607 eV/atom

---

Na5Ti2Ta2Si5PO24
Space group P1 (No. 1), 117 atoms in the conventional cell
Cell: a = 8.815 Å, b = 8.815 Å, c = 21.809 Å, α = 90.22 °, β = 90.07 °, γ = 119.98 °
Na: neighbours 6 to 8 O at 2.27–3.04 Å
Ta: neighbours 6 O at 1.88–2.07 Å
Ti: neighbours 6 O at 1.83–2.13 Å
Si: neighbours 4 O at 1.59–1.65 Å
P: neighbours 4 O at 1.50–1.56 Å
O: neighbours 0 to 1 Si at 1.59–1.65 Å, 0 to 1 Ti at 1.83–2.13 Å, 0 to 3 Na at 2.27–3.04 Å, 0 to 1 Ta at 1.88–2.07 Å, 0 to 1 P at 1.50–1.56 Å
Volume 489.3 Å³ per formula unit, formation energy -2.948 eV/atom

-----

Crystal structures (computed, ±1.2 kcal/mol per atom)

### LiSr2In
Space group Fm-3m (No. 225), 16 atoms in the conventional cell
Cell: a = 8.136 Å
Sr ×8 at 0.2500 0.7500 0.2500; neighbours 4 Li at 3.52 Å, 4 In at 3.52 Å, 6 Sr at 4.07 Å
Li ×4 at 0.5000 0.0000 0.0000; neighbours 8 Sr at 3.52 Å
In ×4 at 0.5000 0.5000 0.0000; neighbours 8 Sr at 3.52 Å
Volume 134.7 Å³ per formula unit, formation energy -26 kcal/mol

### Na6MgS4O16
Space group P2_1/c (No. 14), 54 atoms in the conventional cell
Cell: a = 9.686 Å, b = 9.130 Å, c = 8.104 Å, β = 113.29 °
Na ×4 at 0.3871 0.8652 0.8165; neighbours 8 O at 2.28–3.03 Å
Na ×4 at 0.9460 0.8482 0.5895; neighbours 7 O at 2.33–2.95 Å
Na ×4 at 0.8126 0.9849 0.9658; neighbours 6 O at 2.32–2.47 Å
Mg ×2 at 0.5000 0.0000 0.5000; neighbours 6 O at 2.06–2.08 Å
S ×4 at 0.3592 0.3052 0.2774; neighbours 4 O at 1.47–1.48 Å
S ×4 at 0.1613 0.6482 0.8462; neighbours 4 O at 1.46–1.49 Å
O ×4 at 0.0357 0.8961 0.1794; neighbours 1 S at 1.47 Å, 4 Na at 2.32–2.95 Å
O ×4 at 0.2085 0.2571 0.6842; neighbours 1 S at 1.47 Å, 3 Na at 2.34–2.91 Å
O ×4 at 0.8550 0.4162 0.9975; neighbours 1 S at 1.46 Å, 3 Na at 2.33–2.73 Å
O ×4 at 0.3016 0.5954 0.8317; neighbours 1 S at 1.49 Å, 1 Mg at 2.06 Å, 2 Na at 2.44–2.62 Å
O ×4 at 0.4013 0.1035 0.6551; neighbours 1 S at 1.47 Å, 1 Mg at 2.08 Å, 1 Na at 2.57 Å
O ×4 at 0.4704 0.1846 0.3439; neighbours 1 S at 1.48 Å, 1 Mg at 2.06 Å, 2 Na at 2.28–3.03 Å
O ×4 at 0.3657 0.1041 0.9302; neighbours 1 S at 1.47 Å, 3 Na at 2.35–2.48 Å
O ×4 at 0.1676 0.6912 0.3601; neighbours 1 S at 1.47 Å, 3 Na at 2.32–2.41 Å
Volume 329.1 Å³ per formula unit, formation energy -1327 kcal/mol

### Sr3Al2H12O12
Space group Ia-3d (No. 230), 232 atoms in the conventional cell
Cell: a = 12.973 Å
Sr ×24 at 0.1250 0.0000 0.2500; neighbours 8 O at 2.56–2.64 Å
Al ×16 at 0.2500 0.7500 0.7500; neighbours 6 O at 1.91 Å
H ×96 at 0.2085 0.1499 0.5978; neighbours 1 O at 0.96 Å
O ×96 at 0.4512 0.1361 0.0285; neighbours 1 H at 0.96 Å, 1 Al at 1.91 Å, 2 Sr at 2.56–2.64 Å
Volume 272.9 Å³ per formula unit, formation energy -1366 kcal/mol

* * *

Crystal structure (±3 kJ/mol per atom)

### Li4Sn3V3Te2O16
____________

Безусловно, на работу стараются принимать There may be a lot of highly qualified employees and competent specialists, so it is important to be noticed by the authorities, and for this you don’t have to be in front of the managers all the time, but you shouldn’t sit in the shadows either. It is necessary not to quietly enjoy your success alone with yourself, but to make them a massive asset. Of course, the main thing here is not to overdo it, it is better to focus on the most significant achievements that are important for the entire enterprise. If you are sure that you can do it, take on the most important tasks, and you will not only pay attention to yourself, but also recommend yourself as a responsible and competent specialist who has done a lot for the company - this is the shortest way to success.

When dealing personally with superiors, you need to behavecompetently, giving valuable explanations and comments to your work is, of course, not primitive, otherwise they will think that you underestimate the mental abilities of the leadership - in general, show your professional skills to the maximum. Subtle and subtle humor in strictly metered quantities will not hurt either - it will help to make the relationship a bit more informal and cause sympathy.

An important role is played by the image.Naturally, it should be flawless, but there is one more trick: often the authorities sympathize with those who resemble it, but only need to do this unobtrusively and not become an exact copy - this will only cause distrust, but to show like the same colors or the same clothing manufacturer, it makes sense.

What follows is numbers from a calculation that someone left in the piece.
~~~
Relaxed crystal structure (calculated, ±0.7 kcal/mol per atom)

### Rb2HgPdF6
Space group Fm-3m (No. 225), 40 atoms in the conventional cell
Cell: a = 8.785 Å
Rb ×8; neighbours 12 F at 3.11 Å
Hg ×4; neighbours 6 F at 2.25 Å
Pd ×4; neighbours 6 F at 2.15 Å
F ×24; neighbours 1 Pd at 2.15 Å, 1 Hg at 2.25 Å, 4 Rb at 3.11 Å
Volume 169.5 Å³ per formula unit, formation energy -477 kcal/mol
Same arrangement of atoms: Cs2LiSbCl6, Ba2InSbO6, Cs2CuBiBr6, Rb2LiTaBr6

Relaxed crystal structures (±0.03 eV/atom)

### Hg3PtF6
Space group P1 (No. 1), 10 atoms in the conventional cell
Cell: a = 5.943 Å, b = 6.146 Å, c = 6.310 Å, α = 63.12 °, β = 67.53 °, γ = 70.53 °
Hg ×1 at 0.0873 0.1249 0.4645; neighbours 6 F at 2.15–2.38 Å
Hg ×1 at 0.6456 0.4651 0.8466; neighbours 2 F at 2.13–2.67 Å, 1 Hg at 2.53 Å
Hg ×1 at 0.5667 0.8081 0.9971; neighbours 2 F at 2.18–2.44 Å, 1 Hg at 2.53 Å
Pt ×1 at 0.0212 0.8616 0.0651; neighbours 4 F at 1.96–1.98 Å
F ×1 at 0.0993 0.1813 0.8024; neighbours 1 Pt at 1.97 Å, 2 Hg at 2.34–2.67 Å
F ×1 at 0.9427 0.5460 0.3293; neighbours 1 Pt at 1.96 Å, 1 Hg at 2.29 Å
F ×1 at 0.6833 0.2038 0.6956; neighbours 3 Hg at 2.13–2.44 Å
F ×1 at 0.4237 0.0723 0.1828; neighbours 2 Hg at 2.15–2.18 Å
F ×1 at 0.1570 0.7373 0.7919; neighbours 1 Pt at 1.98 Å, 1 Hg at 2.38 Å
F ×1 at 0.8733 0.9995 0.3247; neighbours 1 Pt at 1.96 Å, 1 Hg at 2.26 Å
Volume 186.3 Å³ per formula unit, formation energy -1.211 eV/atom

### Rb2HgScF6
Space group Fm-3m (No. 225), 40 atoms in the conventional cell
Cell: a = 9.016 Å
Rb ×8 at 0.7500 0.7500 0.2500; neighbours 12 F at 3.20 Å
Sc ×4 at 0.5000 0.0000 0.0000; neighbours 6 F at 2.00 Å
Hg ×4 at 0.0000 0.5000 0.5000; neighbours 6 F at 2.50 Å
F ×24 at 0.7223 0.0000 0.0000; neighbours 1 Sc at 2.00 Å, 1 Hg at 2.50 Å, 4 Rb at 3.20 Å
Volume 183.2 Å³ per formula unit, formation energy -3.015 eV/atom
Same arrangement of atoms: K2TlAsBr6, K2AgAlBr6, Cs2KMoBr6, Ba2ZnReO6


Relaxed crystal structure (calculated, machine-learned potential, ±0.03 eV per atom)

Zn2FeS3
Space group Imm2 (No. 44), 12 atoms in the conventional cell
Cell: a = 3.812 Å, b = 11.463 Å, c = 5.449 Å
Zn ×4 at 0.5000 0.6676 0.5004; neighbours 4 S at 2.34 Å
Fe ×2 at 0.0000 0.5000 0.9993; neighbours 4 S at 2.35 Å
S ×4 at 0.0000 0.6671 0.2519; neighbours 3 Zn at 2.34 Å, 1 Fe at 2.36 Å
S ×2 at 0.5000 0.5000 0.7459; neighbours 2 Zn at 2.34 Å, 2 Fe at 2.35 Å
Volume 119.0 Å³ per formula unit, formation energy -5.06 eV per formula unit

Relaxed crystal structures (±1.2 kcal/mol per atom)

FeZr2S4
Space group Cm (No. 8), 14 atoms in the conventional cell
Cell: a = 13.381 Å, b = 3.660 Å, c = 6.265 Å, β = 117.77 °
Zr ×2 at 0.0000 0.5000 0.5120; neighbours 6 S at 2.51–2.58 Å
Zr ×2 at 0.4931 0.5000 0.9810; neighbours 6 S at 2.58–2.64 Å
Fe ×2 at 0.3170 0.0000 0.6513; neighbours 4 S at 2.23–2.32 Å
S ×2 at 0.1245 0.5000 0.9597; neighbours 3 Zr at 2.51–2.58 Å
S ×2 at 0.1209 0.0000 0.4534; neighbours 1 Fe at 2.32 Å, 3 Zr at 2.58–2.64 Å
S ×2 at 0.3729 0.0000 0.0506; neighbours 1 Fe at 2.25 Å, 3 Zr at 2.58–2.60 Å
S ×2 at 0.3664 0.5000 0.5203; neighbours 2 Fe at 2.23 Å, 3 Zr at 2.58 Å
Volume 135.7 Å³ per formula unit, formation energy -236 kcal/mol

---

Fe3Sb
Space group P6_3/mmc (No. 194), 8 atoms in the conventional cell
Cell: a = 5.455 Å, c = 4.344 Å
Fe ×6 at 0.3077 0.1538 0.7500; neighbours 8 Fe at 2.52–2.94 Å, 4 Sb at 2.73–2.76 Å
Sb ×2 at 0.6667 0.3333 0.2500; neighbours 12 Fe at 2.73–2.76 Å
Volume 56.0 Å³ per formula unit, formation energy 6 kcal/mol

---

FeSb
~~~

Now about personal qualities:It is not a secret that career growth means getting a higher, and therefore, a managerial position, for which leadership skills are needed. Unfortunately, not everyone has them, but you can try to develop them. For this there are special trainings and relevant literature. Of course, it is also necessary to be a disciplined, decent, executive person and to cope with your duties immaculately and easily, letting people know that you have grown out of your position and deserve more.